Amid a global flurry of research into Zika, a team of Indian scientists have quietly emerged with a plausible theory that explains how Zika infected mothers are giving birth to babies with malformed brains.
The rising incidents of rare neurological disorders in places of Zika transmission led bodies like WHO and the US’s CDC to declare earlier this year that it was highly likely that Zika infection and neurological disorders like microcephaly and Guillain-Barré Syndrome are linked. Though Zika virus has been found in the placenta and amniotic fluid of babies born with microcephaly and even in the brain of one foetus which died of severe complications, the exact mechanism by which the virus causes these disorders remains largely a mystery.
A group of scientists from the All India Institute of Medical Sciences, National Brain Research Centre and University of Delhi, found it intriguing that the Zika-related brain abnormalities looked a lot like the brain abnormalities caused when a process called retinoic acid signalling gets disrupted. They investigated this similarity by analysing the Zika virus genome and comparing it to the genes involved in retinoic acid signalling.
-- numbers from a calculation --
/*
Conformers (computed, isolated molecules, atoms numbered as in the SMILES, hydrogens last, from a machine-learned potential, ±0.1 kcal/mol)

**C/C(O)=C\c1ccc(C)cc1**

| conformer | shape | relative energy (kcal/mol) |
| --- | --- | --- |
| 1 | C1-C2-O3-H15 -178°; C2-C4-C5-C6 41° | 0.00 |
| 2 | C1-C2-O3-H15 4°; C2-C4-C5-C6 42° | 1.49 |

**C/C(O)=C/c1cccs1**

| conformer | shape | relative energy (kcal/mol) |
| --- | --- | --- |
| 1 | C1-C2-O3-H13 -174°; C2-C4-C5-C6 42° | 0.00 |
| 2 | C1-C2-O3-H13 -2°; C2-C4-C5-C6 -180° | 1.35 |
| 3 | C1-C2-O3-H13 0°; C2-C4-C5-C6 1° | 1.83 |

**C/C=C(\O)CC**

| conformer | shape | relative energy (kcal/mol) |
| --- | --- | --- |
| 1 | C2-C3-O4-H11 0°; C2-C3-C5-C6 0° | 0.00 |
| 2 | C2-C3-O4-H11 -180°; C2-C3-C5-C6 0° | 0.72 |
| 3 | C2-C3-O4-H11 176°; C2-C3-C5-C6 113° | 0.90 |

**C/C=C(/O)CC#N**

| conformer | shape | relative energy (kcal/mol) |
| --- | --- | --- |
| 1 | C2-C3-O4-H12 -6°; C2-C3-C5-C6 105° | 0.00 |
| 2 | C2-C3-O4-H12 147°; C2-C3-C5-C6 -134° | 0.87 |

**C/C=C(/O)C[C@@H]1CO1**

| conformer | shape | relative energy (kcal/mol) |
| --- | --- | --- |
| 1 | C2-C3-O4-H13 156°; C2-C3-C5-C6 -123°; C3-C5-C6-C7 22°; hydrogen bond O4-H···O8 1.91 Å | 0.00 |
| 2 | C2-C3-O4-H13 -165°; C2-C3-C5-C6 122°; C3-C5-C6-C7 136°; hydrogen bond O4-H···O8 1.99 Å | 0.65 |
| 3 | C2-C3-O4-H13 4°; C2-C3-C5-C6 -102°; C3-C5-C6-C7 149° | 1.71 |
| 4 | C2-C3-O4-H13 -2°; C2-C3-C5-C6 112°; C3-C5-C6-C7 -94° | 1.85 |

**C/C=C(\O)C[C@@H]1CO1**

| conformer | shape | relative energy (kcal/mol) |
| --- | --- | --- |
| 1 | C2-C3-O4-H13 158°; C2-C3-C5-C6 -124°; C3-C5-C6-C7 22°; hydrogen bond O4-H···O8 1.90 Å | 0.00 |
| 2 | C2-C3-O4-H13 -167°; C2-C3-C5-C6 122°; C3-C5-C6-C7 136°; hydrogen bond O4-H···O8 2.00 Å | 0.61 |
| 3 | C2-C3-O4-H13 0°; C2-C3-C5-C6 -114°; C3-C5-C6-C7 -94° | 2.78 |
| 4 | C2-C3-O4-H13 4°; C2-C3-C5-C6 -114°; C3-C5-C6-C7 149° | 2.89 |
| 5 | C2-C3-O4-H13 0°; C2-C3-C5-C6 117°; C3-C5-C6-C7 -93° | 2.94 |
*/
Their results, published in the journal Frontiers in Human Neurosciences on August 9, show how Zika virus could be interfering in this pathway and wreaking havoc in brain development in growing foetuses. “If our hypothesis is confirmed, it could be a game changer in therapeutic approaches towards Zika virus associated brain malformation in infected foetuses,” said Muneeb Faiq, one of the authors of the paper, in an email interview.
Pasted in at this point: a table of results
'''
Tautomeric equilibria, computed (gas phase, 298.15 K, ±1.5 to 3 kJ/mol)

tautomer A: tautomer B, ΔH (A to B) (kJ/mol), ΔG (A to B) (kJ/mol), B at equilibrium (%)
ON=Cc1nsnc1C(CB(O)O)c1nnns1: ON=C=C1NSN=C1C(CB(O)O)c1nnns1, 213, 206, <1
ON=Cc1nsnc1C(CB(O)O)c1nnns1: O=NCc1nsnc1C(CB(O)O)c1nnns1, 77, 71, <1
ON=Cc1nsnc1C(CB(O)O)c1nnns1: O=NC=C1NSN=C1C(CB(O)O)c1nnns1, 153, 147, <1
ON=Cc1nsnc1O: ON=C=C1NSN=C1O, 216, 209, <1
ON=Cc1nsnc1O: O=C1NSNC1=C=NO, 214, 208, <1
ON=Cc1nsnc1O: O=NC=C1NSNC1=O, 174, 167, <1
ON=Cc1nsnc1O: O=NCc1ns[nH]c1=O, 109, 104, <1
ON=Cn1cc(S)nn1: ON=CN1CC(=S)N=N1, 74, 76, <1
ON=Cn1cc(S)nn1: O=NCn1cc(S)nn1, 74, 70, <1
ON=Cn1cc(S)nn1: O=NCN1CC(=S)N=N1, 151, 153, <1
ON=Cn1cccc1: O=NCn1cccc1, 73, 73, <1
ON=Cn1ccnn1: O=NCn1ccnn1, 74, 70, <1
ON=Cn1cncn1: O=NCn1cncn1, 76, 72, <1
ON=Cn1cnnc1O: O=NCn1cnnc1O, 69, 68, <1
ON=Cn1cnnc1O: O=c1[nH]ncn1C=NO, -64, -64, >99
ON=Cn1cnnc1O: O=NCn1cn[nH]c1=O, 8, 6, 8
ON=Cn1nccn1: O=NCn1nccn1, 58, 55, <1
ON=Cn1ncnn1: O=NCn1ncnn1, 53, 53, <1
ON=Cn1nnnc1F: O=NCn1nnnc1F, 56, 56, <1
'''
As of August 2016, 15 countries, out of the 66 where vector-borne Zika virus transmission has taken place since 2015, have reported Zika-related congenital brain malformations, says the World Health Organisation (WHO). India has managed to stay out of these lists so far but that does not mean it always will. “The pattern of its spread suggests the travel of this threat towards the eastern part of the world also,” said Faiq, adding that the widespread presence of dengue (which is transmitted by the same mosquito that transmits Zika, Aedis aegypti) makes India automatically susceptible to a Zika outbreak.
Naturally, authorities are keeping a close eye on things. ICMR is coordinating Zika surveillance in the country and Hyderabad-based Bharat Biotech is leading one of the vaccine development projects, confirmed ICMR director general Soumya Swaminathan. This imminent threat is what motivated Faiq and group to venture into the busy field of Zika research.
It starts with Vitamin A
Fruits and vegetables are good sources of Vitamin A, chemically known as retinol. The retinol consumed by a pregnant woman plays an important role in the development of the embryo. Inside the embryonic cell, the retinol is chemically converted to retinoic acid which is then transported into the nucleus. Inside the nucleus, retinoic acid binds at regions on the DNA called RARE sequences. This binding sets off a cascade of reactions resulting in the regulated release of molecules crucial in the formation of the primitive brain. Disruption of this pathway can cause abnormalities in the embryo, a condition called retinoic acid embryopathy.
Underdeveloped brains are of one the abnormalities, though Jonaki Sen, a neurobiologist who studies this pathway in IIT Kanpur, pointed out in an email interview that very few cases have been observed in humans. “Since retinoic acid is required for development of nearly every tissue in the embryo, I suspect that any mutation affecting its signalling substantially is likely to lead to severe malformations and early lethality in the embryo and hence are not detected,” she said, explaining why this could be so.
Among the observed symptoms of retinoic acid embryopathy include underdeveloped cerebellums, brain stems or brain lobes, enlarged lateral ventricles and a reduced number of folds in the brain. What was interesting to Faiq and team was that these symptoms are also seen in the Zika-linked microcephaly cases. Faiq agrees that microcephaly is a non-specific symptom that is a common feature seen in many disorders, but the fact that Zika virus has been found in the brain tissues of microcephalic foetuses where other causes have been ruled out suggested that there might be more to this link. Hence, the team decided to design a study to figure out if this was more than a coincidence.
When a virus infects a host, it inserts parts of its genetic material into the genome of the host cell. In cases where the viral inserts are similar to the important regions found in the host genes, the working of the cell can be disturbed. Molecules in the host cell mistake the viral genes for the host genes. The researchers wondered if something similar is happening when Zika virus infects an embryo’s neurons. So they scanned the genome sequences of different types of Zika viruses for the presence of RARE sequences using a computer programme. Their suspicion proved right. It turned out that the Zika genome contains RARE sequences, too.
“If Zika virus genome contains significant numbers of RARE sequence, it may insert additional amount of RARE sequences in genomes of the developing brain cells of the foetus. It is well known that excess amount of retinoic acid is can interfere with normal brain development. This manifests as microcephaly,” Faiq hypothesised.
It fit like a glove
More intriguingly, the scientists observed that the number of RARE sequence matches found in the Zika genomes was directly proportional to the virulence of that particular strain, i.e. the strains that were more likely to cause microcephaly had more RARE sequences. Faiq admits that they found this level of correlation surprising. “The direct genomic evidence fit like a glove, indicating that our speculation – that retinoic acid metabolism seems to be a key factor in Zika virus mediated microcephaly – was correct.”
To confirm further, the team also scanned the genomes of other viruses for the RARE sequences. Only those viruses that affected the nervous system, for example Chikungunya virus, were found to have the sequences. But even these viruses, the authors warn need to be able to cross from mother to foetus to be able to affect brain development. So viruses like Japanese encephalitis virus, though contain RARE sequences and affect brain cells, have not been known to cause microcephaly – possibly because maternal-foetal transmission of it has not yet been documented in humans. One exception was dengue virus, which showed no matches despite evidence of it affecting the nervous system in literature.
Sen, who is one of the few Indian scientists studying the impact of retinoic acid signalling on brain development in vertebrates, cautioned that further evidence of this mechanism is necessary. She said that directed experiments using brain organoids derived from human embryonic stem cells can be used as a model for this, though she admits that this may not be feasible at this time.
**Proton affinities of CC(=O)c1cncc(N(C)C)c1, computed (gas phase, 298.15 K, machine-learned potential, ±0.5 kcal/mol)**

ion formed: atom, proton affinity (kcal/mol)
CC(=O)c1c[nH+]cc(N(C)C)c1: N, 229.4
CC(=O)c1cncc([NH+](C)C)c1: N, 217.5
CC(=[OH+])c1cncc(N(C)C)c1: O, 206.7

-----

## Conformers, calculated (gas phase, atoms numbered as in the SMILES, hydrogens last, ±0.1 kcal/mol)

### NC(=O)c1cc(NC(=O)c2nnns2)n[nH]1

{"conformer": "1", "shape": "H17-N1-C2-O3 179°; N1-C2-C4-C5 1°; C5-C6-N7-C8 0°; C6-N7-C8-O9 0°; N7-C8-C10-N11 -1°", "delta_e_kcal_per_mol": 0.00}
{"conformer": "2", "shape": "H17-N1-C2-O3 -150°; N1-C2-C4-C5 -158°; C5-C6-N7-C8 -1°; C6-N7-C8-O9 1°; N7-C8-C10-N11 -1°", "delta_e_kcal_per_mol": 5.09}
{"conformer": "3", "shape": "H17-N1-C2-O3 1°; N1-C2-C4-C5 0°; C5-C6-N7-C8 -180°; C6-N7-C8-O9 0°; N7-C8-C10-N11 1°", "delta_e_kcal_per_mol": 6.56}
{"conformer": "4", "shape": "H17-N1-C2-O3 0°; N1-C2-C4-C5 0°; C5-C6-N7-C8 0°; C6-N7-C8-O9 0°; N7-C8-C10-N11 180°", "delta_e_kcal_per_mol": 7.93}

### NC(=O)c1cc(NCc2ccco2)ncn1

{"conformer": "1", "shape": "H17-N1-C2-O3 1°; N1-C2-C4-C5 -180°; C5-C6-N7-C8 -166°; C6-N7-C8-C9 75°; N7-C8-C9-C10 -103°", "delta_e_kcal_per_mol": 0.00}
{"conformer": "2", "shape": "H17-N1-C2-O3 180°; N1-C2-C4-C5 -180°; C5-C6-N7-C8 -170°; C6-N7-C8-C9 179°; N7-C8-C9-C10 121°", "delta_e_kcal_per_mol": 0.53}
{"conformer": "3", "shape": "H17-N1-C2-O3 1°; N1-C2-C4-C5 -179°; C5-C6-N7-C8 9°; C6-N7-C8-C9 74°; N7-C8-C9-C10 4°", "delta_e_kcal_per_mol": 0.66}
Faiq agrees that further studies must follow. He suggested that brain cell cultures and animal models will be helpful in proving our hypothesis. “This would involve infection with Zika virus and evaluation of retinoic acid metabolism and parallel monitoring of brain development.”
Uncovering the actual mechanism of the Zika-microcephaly link is our best bet at formulating a way to treat this condition. If, in the future, Faiq and team’s mechanism does prove to be valid then the retinoic acid pathway could be targeted. “A means could be designed to ensure the optimum metabolism of retinoic acid in developing brain,” said Faiq. He predicted that drugs can be designed to specifically target the pathway and prevent developmental defects like microcephaly.